Task.
Write out the line further on that has "(calculated, from".

Data.
'''
V–F compounds (calculated, from a machine-learned potential, ±3 kJ/mol per atom of the compound)

compound: VF2, VF3, V2F7, VF4, VF5
F per V: 2.00, 3.00, 3.50, 4.00, 5.00
formation energy per V (kJ/mol): -852, -1222, -1301, -1387, -1508
formation energy per F (kJ/mol): -426, -407, -372, -347, -302

2 VF2 + F2 -> 2 VF3: -741 ± 15 kJ/mol, or -371 per F
4 VF3 + F2 → 2 V2F7: -314 ± 30 kJ/mol, or -157 per F
2 V2F7 + F2 → 4 VF4: -345 ± 40 kJ/mol, or -173 per F
2 VF4 + F2 → 2 VF5: -242 ± 20 kJ/mol, or -121 per F

---

V–N compounds (±1.2 kcal/mol per atom of the compound)

V8N: N per V 0.12; formation energy per V -9 kcal/mol; formation energy per N -71 kcal/mol. V2N: N per V 0.50; formation energy per V -34 kcal/mol; formation energy per N -69 kcal/mol. VN: N per V 1.00; formation energy per V -55 kcal/mol; formation energy per N -55 kcal/mol.

2 V8N + 3 N2 → 8 V2N: -409 ± 50 kcal/mol, or -68 per N
2 V2N + N2 -> 4 VN: -82 ± 15 kcal/mol, or -41 per N

---

V–Br compounds (±0.03 eV per atom of the compound)

compound  Br per V  formation energy per V (eV)  formation energy per Br (eV)
VBr2      2.00      -3.57                        -1.78
VBr3      3.00      -3.82                        -1.27

2 VBr2 + Br2 → 2 VBr3: -0.50 ± 0.16 eV, or -0.25 per Br

---

V–Te compounds (±3 kJ/mol per atom of the compound)

compound  Te per V  formation energy per V (kJ/mol)  formation energy per Te (kJ/mol)
V5Te4     0.80      -77                              -96
V3Te4     1.33      -106                             -80
V5Te8     1.60      -115                             -72
VTe2      2.00      -126                             -63

5 V3Te4 + 4 Te → 3 V5Te8: -139 ± 140 kJ/mol, or -35 per Te
V5Te8 + 2 Te → 5 VTe2: -50 ± 60 kJ/mol, or -25 per Te

---

V–Cl compounds (±0.03 eV per atom of the compound)

compound,Cl per V,formation energy per V (eV),formation energy per Cl (eV)
VCl2,2.00,-4.82,-2.41
VCl3,3.00,-6.12,-2.04
VCl4,4.00,-6.19,-1.55
VCl5,5.00,-6.21,-1.24

2 VCl3 + Cl2 -> 2 VCl4: -0.15 ± 0.2 eV, or -0.08 per Cl
2 VCl4 + Cl2 → 2 VCl5: -0.03 ± 0.2 eV, or -0.02 per Cl

---

W–Cl compounds (±0.7 kcal/mol per atom of the compound)

{"compound": "WCl2", "Cl per W": "2.00", "formation energy per W (kcal/mol)": "−58", "formation energy per Cl (kcal/mol)": "−29"}
{"compound": "WCl3", "Cl per W": "3.00", "formation energy per W (kcal/mol)": "−84", "formation energy per Cl (kcal/mol)": "−28"}
{"compound": "WCl4", "Cl per W": "4.00", "formation energy per W (kcal/mol)": "−112", "formation energy per Cl (kcal/mol)": "−28"}
{"compound": "WCl5", "Cl per W": "5.00", "formation energy per W (kcal/mol)": "−128", "formation energy per Cl (kcal/mol)": "−26"}
{"compound": "WCl6", "Cl per W": "6.00", "formation energy per W (kcal/mol)": "−147", "formation energy per Cl (kcal/mol)": "−24"}

2 WCl2 + Cl2 -> 2 WCl3: −52 ± 4 kcal/mol, or −26 per Cl
2 WCl3 + Cl2 → 2 WCl4: −54 ± 5 kcal/mol, or −27 per Cl
2 WCl4 + Cl2 → 2 WCl5: −34 ± 5 kcal/mol, or −17 per Cl
2 WCl5 + Cl2 → 2 WCl6: −36 ± 6 kcal/mol, or −18 per Cl

-----

## Relaxed crystal structures (computed, machine-learned potential, ±0.05 eV/atom)

### Au4Sn9
Space group Cm (No. 8), 52 atoms in the conventional cell
Cell: a = 12.289 Å, b = 12.547 Å, c = 9.329 Å, β = 119.32 °
Sn ×2 at 0.4685 0.5000 0.8970; neighbours 2 Au at 2.76 Å, 5 Sn at 2.94–3.44 Å
Sn ×2 at 0.2244 0.5000 0.5959; neighbours 4 Au at 2.71–3.17 Å, 4 Sn at 2.94–3.35 Å
Sn ×4 at 0.6465 0.3771 0.2587; neighbours 3 Au at 2.80–2.96 Å, 3 Sn at 3.08–3.36 Å
'''

Answer.
V–F compounds (calculated, from a machine-learned potential, ±3 kJ/mol per atom of the compound)